**Data**
+++
## Crystal structure (computed, from a machine-learned potential, ±0.03 eV per atom)

### LiC2NS2O5F6
Space group P-1 (No. 2), 136 atoms in the conventional cell
Cell: a = 9.226 Å, b = 11.202 Å, c = 17.957 Å, α = 100.70 °, β = 90.05 °, γ = 102.22 °
Li: neighbours 4 to 5 O at 1.88–2.46 Å
C: neighbours 3 F at 1.32 Å, 1 S at 1.83 Å
S: neighbours 2 O at 1.43–1.45 Å, 1 N at 1.55–1.57 Å, 1 C at 1.83 Å
N: neighbours 2 S at 1.55–1.57 Å
O: neighbours 0 to 1 S at 1.43–1.45 Å, 0 to 2 Li at 1.88–2.46 Å, 0 to 1 O at 1.20 Å
F: neighbours 1 C at 1.32 Å
Volume 222.6 Å³ per formula unit, formation energy -22.70 eV per formula unit


## Crystal structures (calculated, from a machine-learned potential, ±3 kJ/mol per atom)

Ba3MgV2O8
Space group P1 (No. 1), 14 atoms in the conventional cell
Cell: a = 5.861 Å, b = 6.807 Å, c = 6.808 Å, α = 73.15 °, β = 89.76 °, γ = 65.45 °
Ba ×1 at 0.8349 0.3254 0.4249; neighbours 8 O at 2.52–3.09 Å
Ba ×1 at 0.1324 0.7356 0.5754; neighbours 8 O at 2.61–3.10 Å
Ba ×1 at 0.0645 0.8412 0.0645; neighbours 8 O at 2.58–3.44 Å
Mg ×1 at 0.3973 0.2006 0.7130; neighbours 4 O at 1.96–2.10 Å
V ×1 at 0.3909 0.2114 0.2021; neighbours 4 O at 1.73–1.97 Å
V ×1 at 0.6301 0.7441 0.8217; neighbours 4 O at 1.71–1.89 Å
O ×1 at 0.3133 0.3734 0.9168; neighbours 1 V at 1.88 Å, 1 Mg at 2.00 Å, 2 Ba at 2.67–3.36 Å
O ×1 at 0.7113 0.6404 0.0846; neighbours 1 V at 1.71 Å, 3 Ba at 2.52–3.44 Å
O ×1 at 0.2126 0.0573 0.2644; neighbours 1 V at 1.74 Å, 3 Ba at 2.65–2.77 Å
O ×1 at 0.7170 0.0652 0.2607; neighbours 1 V at 1.73 Å, 3 Ba at 2.61–2.88 Å
O ×1 at 0.3037 0.3885 0.3971; neighbours 1 V at 1.97 Å, 1 Mg at 2.10 Å, 4 Ba at 2.78–3.00 Å
O ×1 at 0.7469 0.9726 0.7404; neighbours 1 V at 1.89 Å, 1 Mg at 1.96 Å, 3 Ba at 2.58–2.95 Å
O ×1 at 0.7090 0.5852 0.6551; neighbours 1 V at 1.72 Å, 3 Ba at 2.58–3.10 Å
O ×1 at 0.2862 0.9592 0.7542; neighbours 1 V at 1.89 Å, 1 Mg at 1.96 Å, 3 Ba at 2.58–3.09 Å
Volume 234.3 Å³ per formula unit, formation energy -3769 kJ/mol

Ba3MgWO6
Space group P1 (No. 1), 11 atoms in the conventional cell
Cell: a = 5.635 Å, b = 5.978 Å, c = 6.197 Å, α = 108.78 °, β = 99.56 °, γ = 106.96 °
Ba ×1 at 0.8325 0.6189 0.2831; neighbours 8 O at 2.66–3.40 Å
Ba ×1 at 0.4952 0.1123 0.5115; neighbours 6 O at 2.50–2.99 Å
Ba ×1 at 0.1508 0.4111 0.7665; neighbours 8 O at 2.42–3.33 Å
Mg ×1 at 0.4938 0.0031 0.9941; neighbours 5 O at 1.99–2.13 Å
W ×1 at 0.9891 0.9772 0.9904; neighbours 6 O at 1.89–2.23 Å
O ×1 at 0.7892 0.1986 0.9103; neighbours 1 Mg at 1.99 Å, 1 W at 2.09 Å, 3 Ba at 2.53–2.73 Å
O ×1 at 0.8200 0.0733 0.2721; neighbours 1 W at 2.12 Å, 1 Mg at 2.13 Å, 4 Ba at 2.56–3.22 Å
O ×1 at 0.1840 0.8820 0.7071; neighbours 1 Mg at 2.03 Å, 1 W at 2.23 Å, 4 Ba at 2.61–3.13 Å
O ×1 at 0.7020 0.6706 0.8088; neighbours 1 W at 1.89 Å, 5 Ba at 2.96–3.40 Å
O ×1 at 0.2213 0.7888 0.1082; neighbours 1 Mg at 2.07 Å, 1 W at 2.14 Å, 3 Ba at 2.42–2.68 Å
O ×1 at 0.3221 0.2641 0.1481; neighbours 1 W at 1.96 Å, 1 Mg at 2.12 Å, 3 Ba at 2.82–2.89 Å
Volume 181.1 Å³ per formula unit, formation energy -2693 kJ/mol

BaMgW4O8
Space group P-1 (No. 2), 14 atoms in the conventional cell
Cell: a = 5.379 Å, b = 5.522 Å, c = 6.695 Å, α = 89.77 °, β = 87.33 °, γ = 67.47 °
Ba ×1 at 0.0000 0.0000 0.0000; neighbours 12 O at 2.56–3.51 Å
Mg ×1 at 0.0000 0.0000 0.5000; neighbours 6 O at 2.08–2.21 Å
W ×2 at 0.3872 0.3103 0.2815; neighbours 4 O at 1.81–2.16 Å, 2 W at 2.47–2.89 Å
W ×2 at 0.6505 0.5909 0.2927; neighbours 4 O at 1.87–2.30 Å, 2 W at 2.47–2.89 Å
+++

**Task**
Count the lines above that hold "P-1".

**Answer**
2